With rental costs spiralling out of control, it’s frustrating that the NSW Government is not doing enough to counteract this through legislation and improved regulatory protections
Non-practising lawyer Jordan van den Berg, opened a door to listen to the concerns of renters across the country. Now spread across several platforms and a controversial website, his mission has become more important than ever in the midst of an unprecedented rental crisis.
In November 2022, Community Legal Centres in NSW reported tenancy advice requests had quadrupled in the preceding months. Since then, van den Berg’s posts on TikTok (under the moniker ‘purplepingers’) have gone viral.
“It wasn’t like I was expecting to blow up like it did”, he tells LSJ. “But it obviously struck a chord with people all over Australia”.
Before he knew it, his social media empire grew. More than 143,000 followers on TikTok and 41,000 people on Instagram watch his videos where he exposes bad practices of landlords across the country, properties in a bad state of disrepair, and advertisements that do not comply with state law.
In addition, van den Berg also created a subreddit, a Discord server, and the Facebook group “Don’t Rent Me” for the rental community to share their stories and help each other independently.
“Seeing objective breaches of legislation go unchallenged was very odd to me. I wanted to point that out,” he explains when asked why he started this endeavour.
“A lot of my [law school] classmates didn’t come from the same privilege that I did and had some pretty horrible stories from when they were renting. I felt it was time to share the broader view on what was happening to the people who needed to listen.”
The next step was a website: shitrentals.org went live in late 2023 as a place for tenants to review their rentals and real estate agents, and search for addresses and real estate they might be interested in.
This is not the first time someone has created a database for users to rate properties and landlords. However, all previous efforts closed shop after threats of legal action from landlords and real estate agents.
The difference is that those platforms, van den Berg says, were backed by private interests with profit goals. “I don’t have a profit motive”, he confesses, which brings a new level of trustworthiness to the database.
It also helps that van den Berg has a background in law. Though he’s not currently practising, he was admitted in both NSW and the ACT. He understands the limits and where to draw the line.
“I know what defamation is and what you can and can’t say,” he says.
When confronted by landlords and real estate agents, van den Berg is direct. “The main approach [I take] is – please send me a concerns notice.”

The situation is becoming alarming for renters in the state, with rents expected to go up even more in 2024.
A NSW Productivity Commission report indicates renters in Sydney are now spending more than a third, sometimes half, of their after-tax income to rent in the metropolitan area. The report noticed an exodus of Sydneysiders aged 30-40 from 2016-2021, estimating that the poor housing affordability in the state’s capital can cost $10 billion a year from loss of talent, reduced innovation and lower productivity.
This not only affects the urban centre, with rent affordability in rural NSW reaching the lowest point of the decade.
The NSW State Government promised action to support renters, but there are calls for those reforms to be enacted faster.
Inner West Mayor Darcy Byrne points out the urgency to act, noting that six months after passing legislation for the portable bond scheme, the program still needs to be set up, and no bill came from the review of rental laws completed in 2023.
“With rental costs spiralling out of control, it’s frustrating that the NSW Government is not doing enough to counteract this through legislation and improved regulatory protections,” Byrne stated in a media release.
“It’s a good thing that the Rental Commissioner has been appointed. However, with no real resourcing provided to the Commissioner, tenants across NSW are still being left without the advocacy and advice that they need to understand their rights.
“Everyone knows that this housing affordability crisis is real, but it won’t be addressed systematically if the government moves at a snail’s pace in delivering new renters’ rights.”
Van den Berg notes some of the most common complaints on the website or social media platforms include landlords not acting on repairs when requested, to stories of unfair evictions, often retaliatory, cases of racism, or landlords abusing renters both physically and verbally.
He notices how the conversation in the media changes. With more than 31 per cent of Australians renting, women under 55 are now the quickest-increasing group facing homelessness.
“Historically, mainstream media presented the nightmare tenant story, rather than the nightmare landlord”, van den Berg says.
“They’ve [the media] noticed this is affecting their readers”.
This shift in the conversation is seeping into politics with talks about renters’ issues at both a state and federal level. The Greens promised to back the Federal Government’s help-to-buy scheme if it includes comprehensive reform to rental rights, including the establishment of rental caps, similar to what already exists in other countries.
Recently, van den Berg met with NSW Minister of Housing Rose Jackson for a conversation he described as “really promising”.
“She acknowledged the concerns that I and many renters have and the difficulties in tackling these concerns,” he says.
But while he sees the positive in the government listening to renters, he remains concerned that the government simply “wants to be seen listening”. Jackson’s office did not respond to a request for comment.
For him, the solution isn’t just the long-term project of building more housing but an approach that assists current renters, including rent caps and freezes, regulating short-stay accommodation, actively reducing the price of housing, and properly regulating the rental market instead of relying on tenants to regulate their own rentals.
“Renters are struggling now; none of the proposed solutions are addressing that”, he says.
The NSW Government is currently seeking feedback on regulating short-term rentals and its effects on the lack of long-term rentals – find out more here.

[Task]
Repeat everything further on word for word.

[Data]
**Calculated conformers (gas phase, atoms numbered as in the SMILES, hydrogens last, from a machine-learned potential, ±0.4 kJ/mol)**

**CC(C)(C)[C@H]1CO[C@@H](N)C1**

conformer	shape	energy above the lowest (kJ/mol)
1	C1-C2-C5-C6 -66°; O7-C8-N9-H24 56°	0.0
2	C1-C2-C5-C6 56°; O7-C8-N9-H24 -67°	7.0
3	C1-C2-C5-C6 173°; O7-C8-N9-H24 -163°	16.5

**F/C(=C\c1ncon1)CCCc1nnsn1**

conformer	shape	energy above the lowest (kJ/mol)
1	C2-C3-C4-N5 6°; F1-C2-C9-C10 -61°; C2-C9-C10-C11 -75°; C9-C10-C11-C12 64°; C10-C11-C12-N13 -121°	0.0
2	C2-C3-C4-N5 -173°; F1-C2-C9-C10 -62°; C2-C9-C10-C11 -72°; C9-C10-C11-C12 67°; C10-C11-C12-N13 -125°	0.3
3	C2-C3-C4-N5 1°; F1-C2-C9-C10 -65°; C2-C9-C10-C11 -67°; C9-C10-C11-C12 -67°; C10-C11-C12-N13 88°	0.5
4	C2-C3-C4-N5 -5°; F1-C2-C9-C10 64°; C2-C9-C10-C11 63°; C9-C10-C11-C12 64°; C10-C11-C12-N13 77°	0.5
5	C2-C3-C4-N5 -174°; F1-C2-C9-C10 -64°; C2-C9-C10-C11 -63°; C9-C10-C11-C12 -64°; C10-C11-C12-N13 -73°	1.3

**Cc1ccc(COC(=O)/C=C/Cl)cc1**

conformer	shape	energy above the lowest (kJ/mol)
1	C4-C5-C6-O7 -84°; C5-C6-O7-C8 -86°; C6-O7-C8-O9 -2°; O7-C8-C10-C11 179°	0.0
2	C4-C5-C6-O7 95°; C5-C6-O7-C8 -86°; C6-O7-C8-O9 -2°; O7-C8-C10-C11 180°	0.0
3	C4-C5-C6-O7 -86°; C5-C6-O7-C8 -86°; C6-O7-C8-O9 -4°; O7-C8-C10-C11 -4°	1.9
4	C4-C5-C6-O7 -89°; C5-C6-O7-C8 -179°; C6-O7-C8-O9 0°; O7-C8-C10-C11 179°	2.5
5	C4-C5-C6-O7 -90°; C5-C6-O7-C8 -180°; C6-O7-C8-O9 0°; O7-C8-C10-C11 180°	2.5

**Cc1ccc(COC(=O)/C=C\Cl)cc1**

conformer	shape	energy above the lowest (kJ/mol)
1	C4-C5-C6-O7 -87°; C5-C6-O7-C8 -87°; C6-O7-C8-O9 -2°; O7-C8-C10-C11 178°	0.0
2	C4-C5-C6-O7 -82°; C5-C6-O7-C8 -85°; C6-O7-C8-O9 -1°; O7-C8-C10-C11 -180°	0.0
3	C4-C5-C6-O7 100°; C5-C6-O7-C8 -84°; C6-O7-C8-O9 -3°; O7-C8-C10-C11 178°	0.0
4	C4-C5-C6-O7 -89°; C5-C6-O7-C8 -179°; C6-O7-C8-O9 0°; O7-C8-C10-C11 180°	2.4
5	C4-C5-C6-O7 -90°; C5-C6-O7-C8 179°; C6-O7-C8-O9 0°; O7-C8-C10-C11 -180°	2.5

**O=C(N/C=N/O)OCc1ncon1**

conformer	shape	energy above the lowest (kJ/mol)
1	O1-C2-N3-C4 0°; C2-N3-C4-N5 180°; C4-N5-O6-H16 -180°; O1-C2-O7-C8 -6°; C2-O7-C8-C9 -80°	0.0
2	O1-C2-N3-C4 0°; C2-N3-C4-N5 -180°; C4-N5-O6-H16 180°; O1-C2-O7-C8 0°; C2-O7-C8-C9 175°	0.9
3	O1-C2-N3-C4 1°; C2-N3-C4-N5 177°; C4-N5-O6-H16 179°; O1-C2-O7-C8 -5°; C2-O7-C8-C9 -67°	2.2
4	O1-C2-N3-C4 -179°; C2-N3-C4-N5 -180°; C4-N5-O6-H16 -180°; O1-C2-O7-C8 6°; C2-O7-C8-C9 101°	6.6

19
O=C(N/C=N/O)OCc1ncon1 conformer 1, 0.0 kJ/mol
O -0.5661 -0.7145 1.1710
C -0.1399 0.3582 0.8315
N 0.9926 0.9520 1.3011
C 1.7920 0.3431 2.2499
N 2.8373 0.9493 2.6473
O 3.5022 0.1647 3.6042
O -0.7294 1.1781 -0.0693
C -1.8584 0.6138 -0.7175
C -1.4543 -0.3106 -1.8158
N -2.3879 -0.9959 -2.5611
C -1.6273 -1.6578 -3.3673
O -0.3247 -1.4508 -3.1977
N -0.2159 -0.5326 -2.1444
H 1.2718 1.8399 0.9209
H 1.4694 -0.6282 2.6016
H 4.2569 0.7125 3.8273
H -2.4822 0.0728 -0.0090
H -2.4177 1.4495 -1.1288
H -1.9183 -2.3436 -4.1440

19
O=C(N/C=N/O)OCc1ncon1 conformer 2, 0.9 kJ/mol
O 1.4826 -1.4547 0.3684
C 0.6203 -0.8606 -0.2266
N 0.2938 -1.0371 -1.5393
C 0.9521 -1.9588 -2.3315
N 0.6051 -2.0780 -3.5496
O 1.3947 -3.0615 -4.1685
O -0.1751 0.0857 0.3100
C 0.0979 0.3404 1.6915
C -0.7560 1.4850 2.0951
N -0.5928 2.7670 1.6177
C -1.5257 3.3929 2.2518
O -2.2461 2.6308 3.0747
N -1.7197 1.3423 2.9598
H -0.4416 -0.4816 -1.9406
H 1.7364 -2.5319 -1.8546
H 1.0497 -3.0675 -5.0632
H -0.1413 -0.5346 2.2901
H 1.1501 0.5861 1.8164
H -1.7844 4.4361 2.1985

19
O=C(N/C=N/O)OCc1ncon1 conformer 3, 2.2 kJ/mol
O -0.3683 -0.2882 1.3073
C -0.4002 -0.7561 0.1984
N -1.4948 -0.8129 -0.6125

[Answer]
**Calculated conformers (gas phase, atoms numbered as in the SMILES, hydrogens last, from a machine-learned potential, ±0.4 kJ/mol)**

**CC(C)(C)[C@H]1CO[C@@H](N)C1**

conformer	shape	energy above the lowest (kJ/mol)
1	C1-C2-C5-C6 -66°; O7-C8-N9-H24 56°	0.0
2	C1-C2-C5-C6 56°; O7-C8-N9-H24 -67°	7.0
3	C1-C2-C5-C6 173°; O7-C8-N9-H24 -163°	16.5

**F/C(=C\c1ncon1)CCCc1nnsn1**

conformer	shape	energy above the lowest (kJ/mol)
1	C2-C3-C4-N5 6°; F1-C2-C9-C10 -61°; C2-C9-C10-C11 -75°; C9-C10-C11-C12 64°; C10-C11-C12-N13 -121°	0.0
2	C2-C3-C4-N5 -173°; F1-C2-C9-C10 -62°; C2-C9-C10-C11 -72°; C9-C10-C11-C12 67°; C10-C11-C12-N13 -125°	0.3
3	C2-C3-C4-N5 1°; F1-C2-C9-C10 -65°; C2-C9-C10-C11 -67°; C9-C10-C11-C12 -67°; C10-C11-C12-N13 88°	0.5
4	C2-C3-C4-N5 -5°; F1-C2-C9-C10 64°; C2-C9-C10-C11 63°; C9-C10-C11-C12 64°; C10-C11-C12-N13 77°	0.5
5	C2-C3-C4-N5 -174°; F1-C2-C9-C10 -64°; C2-C9-C10-C11 -63°; C9-C10-C11-C12 -64°; C10-C11-C12-N13 -73°	1.3

**Cc1ccc(COC(=O)/C=C/Cl)cc1**

conformer	shape	energy above the lowest (kJ/mol)
1	C4-C5-C6-O7 -84°; C5-C6-O7-C8 -86°; C6-O7-C8-O9 -2°; O7-C8-C10-C11 179°	0.0
2	C4-C5-C6-O7 95°; C5-C6-O7-C8 -86°; C6-O7-C8-O9 -2°; O7-C8-C10-C11 180°	0.0
3	C4-C5-C6-O7 -86°; C5-C6-O7-C8 -86°; C6-O7-C8-O9 -4°; O7-C8-C10-C11 -4°	1.9
4	C4-C5-C6-O7 -89°; C5-C6-O7-C8 -179°; C6-O7-C8-O9 0°; O7-C8-C10-C11 179°	2.5
5	C4-C5-C6-O7 -90°; C5-C6-O7-C8 -180°; C6-O7-C8-O9 0°; O7-C8-C10-C11 180°	2.5

**Cc1ccc(COC(=O)/C=C\Cl)cc1**

conformer	shape	energy above the lowest (kJ/mol)
1	C4-C5-C6-O7 -87°; C5-C6-O7-C8 -87°; C6-O7-C8-O9 -2°; O7-C8-C10-C11 178°	0.0
2	C4-C5-C6-O7 -82°; C5-C6-O7-C8 -85°; C6-O7-C8-O9 -1°; O7-C8-C10-C11 -180°	0.0
3	C4-C5-C6-O7 100°; C5-C6-O7-C8 -84°; C6-O7-C8-O9 -3°; O7-C8-C10-C11 178°	0.0
4	C4-C5-C6-O7 -89°; C5-C6-O7-C8 -179°; C6-O7-C8-O9 0°; O7-C8-C10-C11 180°	2.4
5	C4-C5-C6-O7 -90°; C5-C6-O7-C8 179°; C6-O7-C8-O9 0°; O7-C8-C10-C11 -180°	2.5

**O=C(N/C=N/O)OCc1ncon1**

conformer	shape	energy above the lowest (kJ/mol)
1	O1-C2-N3-C4 0°; C2-N3-C4-N5 180°; C4-N5-O6-H16 -180°; O1-C2-O7-C8 -6°; C2-O7-C8-C9 -80°	0.0
2	O1-C2-N3-C4 0°; C2-N3-C4-N5 -180°; C4-N5-O6-H16 180°; O1-C2-O7-C8 0°; C2-O7-C8-C9 175°	0.9
3	O1-C2-N3-C4 1°; C2-N3-C4-N5 177°; C4-N5-O6-H16 179°; O1-C2-O7-C8 -5°; C2-O7-C8-C9 -67°	2.2
4	O1-C2-N3-C4 -179°; C2-N3-C4-N5 -180°; C4-N5-O6-H16 -180°; O1-C2-O7-C8 6°; C2-O7-C8-C9 101°	6.6

19
O=C(N/C=N/O)OCc1ncon1 conformer 1, 0.0 kJ/mol
O -0.5661 -0.7145 1.1710
C -0.1399 0.3582 0.8315
N 0.9926 0.9520 1.3011
C 1.7920 0.3431 2.2499
N 2.8373 0.9493 2.6473
O 3.5022 0.1647 3.6042
O -0.7294 1.1781 -0.0693
C -1.8584 0.6138 -0.7175
C -1.4543 -0.3106 -1.8158
N -2.3879 -0.9959 -2.5611
C -1.6273 -1.6578 -3.3673
O -0.3247 -1.4508 -3.1977
N -0.2159 -0.5326 -2.1444
H 1.2718 1.8399 0.9209
H 1.4694 -0.6282 2.6016
H 4.2569 0.7125 3.8273
H -2.4822 0.0728 -0.0090
H -2.4177 1.4495 -1.1288
H -1.9183 -2.3436 -4.1440

19
O=C(N/C=N/O)OCc1ncon1 conformer 2, 0.9 kJ/mol
O 1.4826 -1.4547 0.3684
C 0.6203 -0.8606 -0.2266
N 0.2938 -1.0371 -1.5393
C 0.9521 -1.9588 -2.3315
N 0.6051 -2.0780 -3.5496
O 1.3947 -3.0615 -4.1685
O -0.1751 0.0857 0.3100
C 0.0979 0.3404 1.6915
C -0.7560 1.4850 2.0951
N -0.5928 2.7670 1.6177
C -1.5257 3.3929 2.2518
O -2.2461 2.6308 3.0747
N -1.7197 1.3423 2.9598
H -0.4416 -0.4816 -1.9406
H 1.7364 -2.5319 -1.8546
H 1.0497 -3.0675 -5.0632
H -0.1413 -0.5346 2.2901
H 1.1501 0.5861 1.8164
H -1.7844 4.4361 2.1985

19
O=C(N/C=N/O)OCc1ncon1 conformer 3, 2.2 kJ/mol
O -0.3683 -0.2882 1.3073
C -0.4002 -0.7561 0.1984
N -1.4948 -0.8129 -0.6125